It is not unusual to hear even experienced investors talk about money management mistakes they have made. As the saying goes, “Everyone makes mistakes.” Learning from the mistakes of others is a smart way to improve your own track record. Some common financial mistakes can cost you some serious money and add to your stress levels — but most of these potential missteps are avoidable if you plan ahead. As noted by Chad Brooks on the Business News Daily website in a November 2012 article, “Whether it's over-using credit cards or not properly saving for unexpected expenses, financial experts see many errors that are relatively easy to correct.”
Failure to Review Your Accounts
This might might be the easiest money management mistake of all to avoid. All you have to do is pay more attention to your financial accounts on a regular basis. This involves reviewing statements, talking to financial advisers and then taking appropriate action. However, failure to do this can be costly. As noted in a September 2014 Daily Finance article by John Schmoll, “I have seen investors lose tens of thousands of dollars because they ignored their accounts.”
Lack of Retirement Planning
Retirement planning requires looking several decades ahead on a regular basis. A monthly or yearly savings plan is one way to accomplish this. Financial planners usually recommend setting aside at least 10 percent of your income for retirement — however, the U.S. savings rate is only 4 percent. Many individuals do not have any retirement accounts, and less than 20 percent of investors think that their money management activities will produce adequate income during retirement. One practical option to improve in this area is saving automatically at the beginning of the month through a withdrawal program rather than saving whatever is left over at the end of the month. Some common wisdom might say it best — “Pay yourself first.”
Misunderstanding Installment Debt
Credit cards make your life simpler by allowing convenient purchases -- but the potential costs and complications are often overlooked until it is too late. While financial institutions make it easy for you get to cash advances and make a small minimum monthly payment, the unpaid balance is subject to fees and interest that can exceed 20 percent. With credit card payments and other installment debt, paying off balances can take years. These financial obligations can make it more difficult to set aside money for retirement and other long-term financial needs. One solution for avoiding this money management mistake is to use debit cards that restrict amounts spent to cash in your account rather than a credit line.
Spending Too Much on Housing
How much you decide to spend on housing and other monthly expenses can have a long-term impact on your money management success. A mortgage typically involves a financial commitment that can last 25 years or more. If your mortgage payment takes up too much of your paycheck, you might end up using your credit cards to meet emergency needs and cover other living expenses. Even though renting avoids the long-term commitment of a mortgage, excessive payments for a lease can have a similar negative impact on what you have left for your other financial needs. One solution is to create a realistic budget to define what you are willing to spend for retirement, emergency spending reserve, housing, food, entertainment, education and whatever else has a high priority in your life.
Additional Mistakes and Expert Help
A regular challenge with money management is that there is not just one key mistake to anticipate and avoid. The list is lengthy, because managing your money involves a combination of legal, financial and personal issues. One prudent solution is to obtain some expert help. Some candidates to consider include qualified attorneys, accountants and financial advisers. It is your money — spend and save it wisely.
Writer Bio
Stephen Bush is based in Ohio and has been a business finance consultant and writer for more than 30 years. Bush obtained a Master of Business Administration in management and finance at the University of California, Los Angeles.

To do.
Write out the line further on that has "Cl-H in".

Input.
+++
Reaction enthalpies from bond strengths, calculated (gas phase, 298.15 K, bond dissociation enthalpies in kJ/mol, ±3 kJ/mol):

O=[N+]([O-])CCCCCCc1ccccc1 + Cl → ClCCCCCCc1ccccc1 + O=[NH+][O-]: ΔH 44.1 kJ/mol
  broken: C-N in O=[N+]([O-])CCCCCCc1ccccc1 263.0, Cl-H in Cl 431.1
  formed: C-Cl in ClCCCCCCc1ccccc1 355.5, N-H in O=[NH+][O-] 294.5

O=[N+]([O-])CC=Cc1cccc(Cl)c1 + BrBr → Clc1cccc(Br)c1 + O=[N+]([O-])CC=CBr: ΔH 6.4 kJ/mol
  broken: C-C in O=[N+]([O-])CC=Cc1cccc(Cl)c1 490.5, Br-Br in BrBr 192.5
  formed: C-Br in Clc1cccc(Br)c1 341.2, C-Br in O=[N+]([O-])CC=CBr 335.4
+++

Result.
  broken: C-N in O=[N+]([O-])CCCCCCc1ccccc1 263.0, Cl-H in Cl 431.1